[Input]
'''
Relaxed crystal structures (calculated, from a machine-learned potential, ±3 kJ/mol per atom)

Cs2HgBiCl6
Space group Fm-3m (No. 225), 40 atoms in the conventional cell
Cell: a = 10.870 Å
Cs ×8 at 0.2500 0.2500 0.7500; neighbours 12 Cl at 3.84 Å
Hg ×4 at 0.0000 0.0000 0.5000; neighbours 6 Cl at 2.73 Å
Bi ×4 at 0.5000 0.0000 0.5000; neighbours 6 Cl at 2.71 Å
Cl ×24 at 0.7493 0.0000 0.5000; neighbours 1 Bi at 2.71 Å, 1 Hg at 2.73 Å, 4 Cs at 3.84 Å
Volume 321.1 Å³ per formula unit, formation energy -1382 kJ/mol

Cs2LiBiCl6
Space group Fm-3m (No. 225), 40 atoms in the conventional cell
Cell: a = 10.448 Å
Cs ×8 at 0.7500 0.7500 0.2500; neighbours 12 Cl at 3.69 Å
Li ×4 at 0.0000 0.0000 0.0000; neighbours 6 Cl at 2.54 Å
Bi ×4 at 0.0000 0.0000 0.5000; neighbours 6 Cl at 2.68 Å
Cl ×24 at 0.7565 0.0000 0.0000; neighbours 1 Li at 2.54 Å, 1 Bi at 2.68 Å, 4 Cs at 3.69 Å
Volume 285.1 Å³ per formula unit, formation energy -1758 kJ/mol

Relaxed crystal structure (±0.03 eV per atom)

Cs2RbBiCl6
Space group Fm-3m (No. 225), 40 atoms in the conventional cell
Cell: a = 11.391 Å
Cs ×8 at 0.2500 0.2500 0.7500; neighbours 12 Cl at 4.03 Å
Rb ×4 at 0.0000 0.5000 0.0000; neighbours 6 Cl at 3.02 Å
Bi ×4 at 0.0000 0.0000 0.0000; neighbours 6 Cl at 2.67 Å
Cl ×24 at 0.2347 0.0000 0.0000; neighbours 1 Bi at 2.67 Å, 1 Rb at 3.02 Å, 4 Cs at 4.03 Å
Volume 369.5 Å³ per formula unit, formation energy -17.96 eV per formula unit
'''

[To do]
Starting at the line with "Volume 285.1", write out the rest of the lines above.

[Result]
Volume 285.1 Å³ per formula unit, formation energy -1758 kJ/mol

Relaxed crystal structure (±0.03 eV per atom)

Cs2RbBiCl6
Space group Fm-3m (No. 225), 40 atoms in the conventional cell
Cell: a = 11.391 Å
Cs ×8 at 0.2500 0.2500 0.7500; neighbours 12 Cl at 4.03 Å
Rb ×4 at 0.0000 0.5000 0.0000; neighbours 6 Cl at 3.02 Å
Bi ×4 at 0.0000 0.0000 0.0000; neighbours 6 Cl at 2.67 Å
Cl ×24 at 0.2347 0.0000 0.0000; neighbours 1 Bi at 2.67 Å, 1 Rb at 3.02 Å, 4 Cs at 4.03 Å
Volume 369.5 Å³ per formula unit, formation energy -17.96 eV per formula unit